== Material ==
'''
Bonds broken and formed, calculated (isolated molecules, 298.15 K, bond dissociation enthalpies in kcal/mol, ±0.6 kcal/mol):

O=C(O)CC(=O)Oc1cccs1 + O -> O=C(O)CO + O=COc1cccs1; broken C-C in O=C(O)CC(=O)Oc1cccs1 85.4, O-H in O 118.6; formed C-O in O=C(O)CO 90.6, C-H in O=COc1cccs1 97.9; ΔH 204.0 - 188.5 = 15.5 kcal/mol
'''

== Request ==
Write out the material above again, unchanged.

== Reply ==
Bonds broken and formed, calculated (isolated molecules, 298.15 K, bond dissociation enthalpies in kcal/mol, ±0.6 kcal/mol):

O=C(O)CC(=O)Oc1cccs1 + O -> O=C(O)CO + O=COc1cccs1; broken C-C in O=C(O)CC(=O)Oc1cccs1 85.4, O-H in O 118.6; formed C-O in O=C(O)CO 90.6, C-H in O=COc1cccs1 97.9; ΔH 204.0 - 188.5 = 15.5 kcal/mol

It's extremely easy to spin up a virtual server on DigitalOcean Holdings' (DOCN 1.80%) platform. Pricing is transparent and obvious, and the platform is designed for ease of use. Newer products like the app platform, functions, and managed databases make things even simpler, abstracting away management and administrative tasks.

DigitalOcean's growth has been impressive. Revenue surged 33% year over year on an organic basis in the third quarter despite an uncertain economic environment. The average customer now spends nearly $80 per month with DigitalOcean, up 28% year over year, and 86% of revenue comes from customers spending more than $50 per month.

One area where DigitalOcean has lagged is data storage. CEO Yancey Spruill revealed during the third-quarter earnings call that storage revenue is a high-single-digit percentage of total revenue. Spruill noted that it's common for customers to use DigitalOcean for compute and an alternative cloud platform for storage. By improving its storage products, the company believes it can double the revenue contribution from storage over the next few years.

Missing some pieces

DigitalOcean offers two storage products: block storage and object storage. Block storage allows customers to attach a chunk of additional storage to their virtual machines, which DigitalOcean calls Droplets. Each Droplet comes with its own storage capacity, and the block storage product allows this to be seamlessly expanded.

DigitalOcean's object storage product is designed for holding arbitrary pieces of data and serving them over a built-in content delivery network (CDN). This is useful for storing images, video, audio, static web assets, and software packages.

The average revenue per user (ARPU) from customers who use DigitalOcean's storage products is 25 times the ARPU from customers that don't. By making its storage products more attractive, DigitalOcean has the opportunity to grow its spending with customers who currently choose an alternative storage provider.

While the storage opportunity is significant, the company has some work to do. First, the block storage product doesn't play nice with some of DigitalOcean's newer products. The app platform, which allows customers to deploy applications without needing to manage underlying servers, doesn't support block storage at all. Any application that requires persistent storage is basically a no-go on the app platform.

This incompatibility with anything but Droplets also limits the appeal of DigitalOcean's managed database products. Because storage for a managed database can't be expanded without upgrading plans, some use cases just aren't going to be feasible. For example, a customer who needs a managed database with many terabytes of storage is out of luck, since the priciest plan tops out at about 1 TB.

DigitalOcean's object storage offering also falls a bit short. For one, it's more expensive than some competing products. DigitalOcean charges $0.02 per GB of storage, quadruple the price of Backblaze, and it offers no free tier. And while DigitalOcean has a built-in content delivery network, it's not nearly as full featured as the CDN from Cloudflare. Pairing Backblaze's object storage with Cloudflare's CDN, for example, is simply a cheaper and better option for most customers.

Increasing platform stickiness

Improving the storage products will go a long way toward making DigitalOcean's platform stickier. If a customer needs to look elsewhere for pieces of their infrastructure, that customer may not be as keen to expand spending on DigitalOcean's platform.

If DigitalOcean can convince more customers to add one or both of its storage products, that would make the prospect of switching providers more onerous. Ultimately, DigitalOcean wants to capture as much cloud infrastructure spending as possible from its customers.

DigitalOcean is aiming to grow revenue by at least 30% annually in the coming years. Growing the spending of existing customers will be a major component of that growth, and the biggest piece of low-hanging fruit is increasing the attach rate for its storage products. Investors should keep an eye on how the storage products evolve in the coming quarters.